Can I change the db password in the web UI for Jazz applications without restarting the server?
Accepted answer
Short answer, the server does not need to be restarted.
Long answer....
(a data listing from elsewhere)
~~~
Crystal structures (calculated, ±3 kJ/mol per atom)

Li9Co5Mn2O16
Space group Pm (No. 6), 32 atoms in the conventional cell
Cell: a = 9.767 Å, b = 2.811 Å, c = 9.899 Å, β = 108.90 °
Li ×1; neighbours 6 O at 1.95–2.19 Å
Li ×1; neighbours 6 O at 1.90–2.32 Å
Li ×1; neighbours 6 O at 1.97–2.17 Å
Li ×1; neighbours 6 O at 2.04–2.23 Å
Li ×1; neighbours 6 O at 2.01–2.20 Å
Li ×1; neighbours 6 O at 2.01–2.16 Å
Li ×1; neighbours 6 O at 1.98–2.14 Å
Li ×1; neighbours 6 O at 1.90–2.20 Å
Li ×1; neighbours 6 O at 1.94–2.15 Å
Mn ×1; neighbours 6 O at 1.85–1.94 Å, 2 Mn at 2.81 Å
Mn ×1; neighbours 6 O at 1.74–2.08 Å, 2 Mn at 2.81 Å
Co ×1; neighbours 6 O at 1.91 Å
Co ×1; neighbours 6 O at 1.91 Å
Co ×1; neighbours 6 O at 1.91 Å
Co ×1; neighbours 6 O at 1.91–1.92 Å
Co ×1; neighbours 6 O at 1.84–2.03 Å
O ×1; neighbours 2 Mn at 1.90 Å, 1 Co at 2.03 Å, 3 Li at 2.10–2.19 Å
O ×1; neighbours 3 Co at 1.91 Å, 3 Li at 2.09–2.11 Å
O ×1; neighbours 1 Mn at 1.74 Å, 5 Li at 1.97–2.15 Å
O ×1; neighbours 2 Co at 1.89 Å, 4 Li at 1.95–2.04 Å
O ×1; neighbours 3 Co at 1.91 Å, 3 Li at 2.01–2.32 Å
O ×1; neighbours 3 Mn at 1.94–1.96 Å, 3 Li at 2.16 Å
O ×1; neighbours 3 Co at 1.92 Å, 3 Li at 2.07 Å
O ×1; neighbours 3 Co at 1.91 Å, 3 Li at 1.98–2.20 Å
O ×1; neighbours 3 Co at 1.91 Å, 3 Li at 2.02–2.23 Å
O ×1; neighbours 2 Mn at 1.88 Å, 4 Li at 2.01–2.16 Å
O ×1; neighbours 3 Co at 1.92 Å, 3 Li at 2.01–2.11 Å
O ×1; neighbours 3 Co at 1.91 Å, 3 Li at 2.02–2.18 Å
O ×1; neighbours 3 Mn at 1.91–2.08 Å, 3 Li at 2.14–2.20 Å
O ×1; neighbours 3 Co at 1.92 Å, 3 Li at 2.03–2.13 Å
O ×1; neighbours 1 Mn at 1.85 Å, 2 Co at 1.97 Å, 3 Li at 2.10 Å
O ×1; neighbours 1 Co at 1.84 Å, 5 Li at 1.90–1.94 Å
Volume 257.1 Å³ per formula unit, formation energy -5813 kJ/mol

---

Li7CoMn4O12
Space group P2/m (No. 10), 24 atoms in the conventional cell
Cell: a = 5.211 Å, b = 2.814 Å, c = 14.229 Å, β = 92.65 °
Li ×1; neighbours 6 O at 2.09–2.16 Å
Li ×2; neighbours 6 O at 1.97–2.22 Å
Li ×1; neighbours 6 O at 2.10–2.16 Å
Li ×2; neighbours 6 O at 2.08–2.29 Å
Li ×1; neighbours 6 O at 2.07–2.12 Å
Mn ×2; neighbours 6 O at 1.92–2.23 Å, 2 Mn at 2.81 Å
Mn ×2; neighbours 6 O at 1.91–2.22 Å, 2 Mn at 2.81 Å
Co ×1; neighbours 6 O at 1.81–1.92 Å
O ×2; neighbours 3 Mn at 1.93–2.22 Å, 3 Li at 2.10–2.16 Å
O ×2; neighbours 3 Mn at 1.92–2.21 Å, 3 Li at 2.14–2.22 Å
O ×2; neighbours 2 Co at 1.92 Å, 4 Li at 1.97–2.12 Å
O ×2; neighbours 3 Mn at 1.92–2.23 Å, 3 Li at 2.09–2.16 Å
O ×2; neighbours 3 Mn at 1.91–2.19 Å, 3 Li at 2.15–2.23 Å
O ×2; neighbours 1 Co at 1.81 Å, 5 Li at 1.98–2.29 Å
Volume 208.4 Å³ per formula unit, formation energy -4625 kJ/mol

---

Li7Co3Mn2O12
Space group P1 (No. 1), 24 atoms in the conventional cell
Cell: a = 5.629 Å, b = 6.322 Å, c = 6.366 Å, α = 96.84 °, β = 116.20 °, γ = 102.86 °
Li ×1; neighbours 6 O at 2.01–2.20 Å
Li ×1; neighbours 6 O at 1.99–2.18 Å
Li ×1; neighbours 6 O at 2.04–2.11 Å
Li ×1; neighbours 6 O at 2.03–2.20 Å
Li ×1; neighbours 6 O at 2.00–2.15 Å
Li ×1; neighbours 6 O at 1.98–2.12 Å
Li ×1; neighbours 6 O at 1.97–2.09 Å
Mn ×1; neighbours 6 O at 1.83–1.94 Å, 1 Mn at 2.79 Å
Mn ×1; neighbours 6 O at 1.83–1.93 Å, 1 Mn at 2.79 Å
Co ×1; neighbours 6 O at 1.88–1.97 Å
Co ×1; neighbours 6 O at 1.89–1.95 Å
Co ×1; neighbours 6 O at 1.89–1.95 Å
O ×1; neighbours 2 Mn at 1.93 Å, 1 Co at 1.95 Å, 3 Li at 2.08–2.11 Å
O ×1; neighbours 1 Mn at 1.83 Å, 1 Co at 1.95 Å, 4 Li at 2.03–2.12 Å
O ×1; neighbours 2 Co at 1.89 Å, 4 Li at 1.98–2.03 Å
O ×1; neighbours 2 Mn at 1.91 Å, 1 Co at 1.97 Å, 3 Li at 2.11–2.15 Å
~~~
(end of the data)
Long answer....
When you change the database password on the advanced properties page, it triggers the connection pool service to restart. This causes all services that depend on it to also restart (which is practically all of them). So the server will practically restart anyway, and the UI will likely be unresponsive for a period of time while all the services restart.
Several bugs were fixed in 4.0.3 that caused deadlocks to occur when services were stopped and restarted. Therefore, if you're on 4.0.2 or earlier, the better option would be to restart the server.
One other answer
A late addition to maybe complement the right answer above:
The impact would be so brief, if SCM and DBA team up well to complete the implementation or the below procedure is adopted, to be worth a notification.
The following procedure we adopted would further minimize the risk and the weight of impact, and would as well remove the necessity of schedule sync between the two teams (SCM & DBA):
- At their convenience, DBA team creates a second set of bona fide ID/passwd, switchToID/switchToPasswd (assuming the same set used for all DB's) ahead of passwd-change D-day.
- SCM team changes the passwd (via thus created set of ID/passwd or another existing set of ID/to-be-used-newPasswd)
Polymorphs of CaH2SiO4 (calculated, from a machine-learned potential, ±7 meV/atom)

1) Fdd2, 81.5 Å³ per formula unit, relative energy 0 meV/atom; a = 11.037 Å, b = 19.770 Å, c = 5.978 Å
   Ca: 8 O at 2.29–2.76 Å
   Si: 4 O at 1.59–1.67 Å
   H: 1 O at 0.99–1.00 Å
   O: 0 to 2 Si at 1.59–1.67 Å, 2 Ca at 2.29–2.76 Å, 0 to 2 H at 0.99–1.00 Å

2) Cc, 89.7 Å³ per formula unit, relative energy 102 meV/atom; a = 4.010 Å, b = 20.712 Å, c = 8.815 Å, β = 101.3 °
   Ca: 6 O at 2.16–3.01 Å
   Si: 4 O at 1.57–1.68 Å
   H: 1 O at 0.97–1.02 Å
   O: 0 to 2 Si at 1.57–1.68 Å, 1 to 2 Ca at 2.16–3.01 Å, 0 to 2 H at 0.97–1.02 Å

3) P1, 79.5 Å³ per formula unit, relative energy 344 meV/atom; a = 2.988 Å, b = 10.186 Å, c = 10.451 Å, α = 90.6 °, β = 90.3 °, γ = 90.8 °
   Ca: 5 to 8 O at 2.26–3.10 Å
   Si: 3 to 4 O at 1.58–1.79 Å
   H: 1 O at 0.97–1.02 Å
   O: 0 to 2 Si at 1.58–1.79 Å, 0 to 3 Ca at 2.26–3.10 Å, 0 to 1 O at 1.48 Å, 0 to 2 H at 0.97–1.02 Å

---

Polymorphs of Ca5HSi2O9F (±12 kJ/mol)

A) P2_1, 226.1 Å³ per formula unit, relative energy 48.0 kJ/mol; a = 6.949 Å, b = 9.899 Å, c = 6.995 Å, β = 110.0 °
   Ca: 0 to 1 F at 2.19–2.23 Å, 0 to 1 H at 2.24–2.50 Å, 5 to 8 O at 2.22–3.08 Å
   Si: 3 to 5 O at 1.63–2.02 Å, 1 Si at 2.56 Å, 0 to 1 H at 1.59 Å
   H: 1 Si at 1.59 Å, 3 Ca at 2.24–2.50 Å
   O: 0 to 2 Si at 1.63–2.02 Å, 2 to 5 Ca at 2.22–3.08 Å, 0 to 1 O at 1.50–1.51 Å
   F: 3 Ca at 2.19–2.23 Å
B) P2_1, 240.0 Å³ per formula unit, relative energy 0.0 kJ/mol; a = 7.002 Å, b = 9.602 Å, c = 7.766 Å, β = 113.2 °
   Ca: 0 to 1 F at 2.25–2.56 Å, 0 to 1 H at 2.29 Å, 5 to 6 O at 2.20–2.96 Å
   Si: 3 O at 1.61–1.76 Å, 0 to 1 H at 1.48 Å
   H: 1 Si at 1.48 Å, 1 Ca at 2.29 Å
   O: 0 to 2 Si at 1.61–1.76 Å, 2 to 4 Ca at 2.20–2.96 Å, 0 to 1 O at 1.51 Å
   F: 4 Ca at 2.25–2.56 Å

---

Ca2AH6, A = Fe, Ru and Os, space group Fm-3m (No. 225) (±0.05 eV per atom)

compound  a (Å)  volume per formula unit (Å³)  A–H distance (Å)  formation energy (eV per formula unit)
Ca2FeH6   6.970  84.6                          1.60              −5.04
Ca2RuH6   7.155  91.6                          1.70              −5.82
Ca2OsH6   7.178  92.5                          1.71              −5.63

---

Crystal structures (±5 kJ/mol per atom)

### Ca2Mn7H12Si10O35
Space group P1 (No. 1), 66 atoms in the conventional cell
Cell: a = 8.825 Å, b = 8.908 Å, c = 9.225 Å, α = 86.18 °, β = 83.73 °, γ = 84.62 °
Ca: neighbours 7 O at 2.29–2.77 Å
Mn: neighbours 5 to 6 O at 2.05–2.38 Å
Si: neighbours 4 O at 1.58–1.67 Å
H: neighbours 1 O at 0.96–0.98 Å
O: neighbours 0 to 2 Si at 1.58–1.67 Å, 0 to 3 Mn at 2.05–2.38 Å, 0 to 2 H at 0.96–0.98 Å, 0 to 1 Ca at 2.29–2.77 Å
Volume 716.6 Å³ per formula unit, formation energy −15615 kJ/mol

### CaMnHSiO5
Space group P2_12_12_1 (No. 19), 36 atoms in the conventional cell
Cell: a = 5.822 Å, b = 7.207 Å, c = 8.698 Å
Ca ×4; neighbours 8 O at 2.29–2.60 Å
Mn ×4; neighbours 6 O at 1.85–2.16 Å
Si ×4; neighbours 4 O at 1.62–1.66 Å
H ×4; neighbours 1 O at 1.01 Å
O ×4; neighbours 1 Si at 1.63 Å, 1 Mn at 2.04 Å, 2 Ca at 2.42–2.52 Å
O ×4; neighbours 2 Mn at 1.85–1.87 Å, 1 Ca at 2.29 Å
O ×4; neighbours 1 Si at 1.63 Å, 2 Mn at 2.13–2.16 Å, 1 Ca at 2.43 Å
O ×4; neighbours 1 H at 1.01 Å, 1 Si at 1.66 Å, 2 Ca at 2.49–2.60 Å
O ×4; neighbours 1 Si at 1.62 Å, 1 Mn at 2.05 Å, 2 Ca at 2.47–2.54 Å
Volume 91.3 Å³ per formula unit, formation energy −2312 kJ/mol

### Ca2Mn2H8Si4O17
Space group C2 (No. 5), 66 atoms in the conventional cell
- Independently verify login, credentials, permissions ( by direct access to the DB's) rigorously (to avoid the brouhaha we got in due to permissions to the switchToID, and too shallow check: Jazz Forum Post 218742) of the switchToID
- Change the database DB/passwd on the Data Connection web page. Note that for each app (JTS, RTC, RRC, RQM) there are two sets of ID/passwd on the web page, one for the app DB, one for datawarehouse DB: Switch from switchFromID/switchFromPasswd to switchToID/switchToPasswd.
- Save the web page: Be patient, the save of the web page may take time to complete
- Verify access from the Jazz tools.
- Optionally verify the DB log(s).
- Again at their convenience, post passwd change completion, DBA team changes the switchFromPasswd, of the now idle ID switchFromID, to an agreed-to new passwd for the next passwd change.
On subsequent passwd change, the first step of creating a new set of ID/passwd will be skipped, the passwd change procedure will start with the SCM team performing the passwd change on the waiting set of ID/passwd.